Thursday, January 29, 2015



Watch out!!!...

The Yik Yak can attack!i!i!i!i...

Yellow is purple and white turns back into black.

Pink is washing in a sink then what can blue do?

What about the mustache of fu manchu?

Green watches this scene on a video screen.

If Jimi was right, then day is night and evenings are light.

The purple haze was spent in the day's phrase of a colorful phase.

Red said it lets out a thick, bleeding color.

Pink turns into an orangy melon rind.

The white walk symbol looks like a mime.

All the pedestrians are in lost time.

Without any reason or rhyme.

Is heaven really fine?

Search down the road to find that golden sign. 

You must find the riddle's many answers to the crime. 

And get yourself lost in nature's green pine during wintertime.

Then everything will turn into the sweetness of burgundy wine.

The color line is divine in its prime. 

By Jonathan Billet- 01.29.2014         

Tuesday, January 27, 2015

The Gardens

                                  "The Gardens"

I repeat, it's not too sweet a beat.

So sit down and please have a seat.

Welcome to Jelly Gardens.

The first thing we tell our arrivals is the air up here is light.

The fragrance is that of lilac wine.

Violets and lilacs grow copiously.

It makes the people dance and romance.

Making love in Jelly Gardens is a unique experience.

A path followed by only a select few.

Would that paradise be for you? 

By: Jonathan Billet -01.27.2014

Life's Bliss

                                          "Life's Bliss"

What if this was the middle of nowhere?

Any enlightened person can tell you this is the beginning of everywhere.

Life is too short to cave into a depressed philosophy.

So short, in fact, it doesn't fit into any particular philosophy.

Nothing to think of.

It was created in the heaven's above.

But below is only a dark cavern.

Without any lights to burn.

So stay with me here, now, and sing a song of love's pleasure.

Life's treasure.

Heavenly bliss, forever.

By: Jon Billet
For Andy D.

A Beautiful Blindness

                           "A Beautiful Blindness"

You are so beautifully blind, you are one of a kind.

To this world.

It astounds me!

I love it and desire your love too.

There's plenty it owes to you for the love you give to it.

You are a most precious gift.

There is no light as bright as the sun's flames you fire.

Filling lovers' hearts with your desire.

You make me awake to sunshine and let my darkness retire.

A dawn's springtime.

-- calculated results --
ECl3 in P6_3/m (No. 176): E = Ac, U, Np and Pu (calculated, machine-learned potential, ±0.9 kcal/mol per atom)

{"compound": "AcCl3", "a (Å)": "7.596", "c (Å)": "4.517", "volume per formula unit (Å³)": "112.9", "E–Cl distance (Å)": "3.00", "formation energy (kcal/mol)": "-265"}
{"compound": "UCl3", "a (Å)": "7.381", "c (Å)": "4.284", "volume per formula unit (Å³)": "101.0", "E–Cl distance (Å)": "2.90", "formation energy (kcal/mol)": "-211"}
{"compound": "NpCl3", "a (Å)": "7.358", "c (Å)": "4.262", "volume per formula unit (Å³)": "99.9", "E–Cl distance (Å)": "2.89", "formation energy (kcal/mol)": "-223"}
{"compound": "PuCl3", "a (Å)": "7.348", "c (Å)": "4.235", "volume per formula unit (Å³)": "99.0", "E–Cl distance (Å)": "2.87", "formation energy (kcal/mol)": "-231"}

---

XEuZn2 in Fm-3m (No. 225): X = La, Pr, Pm and Sm (±0.05 eV/atom)

compound  a (Å)  X–Zn distance (Å)  formation energy (eV/atom)
LaEuZn2   7.517  3.25               -0.261
PrEuZn2   7.418  3.21               -0.261
PmEuZn2   7.369  3.19               -0.258
SmEuZn2   7.362  3.19               -0.259

---

AcTO3 in Pm-3m (No. 221): T = Ti, Mn, Fe and Cu (±0.04 eV/atom)

- AcTiO3: a 3.973 Å, volume per formula unit 62.7 Å³, formation energy from the elements -3.509 eV/atom
- AcMnO3: a 3.938 Å, volume per formula unit 61.1 Å³, formation energy from the elements -2.999 eV/atom
- AcFeO3: a 3.953 Å, volume per formula unit 61.8 Å³, formation energy from the elements -2.831 eV/atom
- AcCuO3: a 3.892 Å, volume per formula unit 59.0 Å³, formation energy from the elements -2.259 eV/atom

---

JH2 in Fm-3m (No. 225): J = La, Ce, Sm, Dy, Ho, Er, Tm, Yb and Lu (±1.2 kcal/mol per atom)

compound	a (Å)	formation energy (kcal/mol)
LaH2	5.622	−48
CeH2	5.522	−47
SmH2	5.327	−48
DyH2	5.144	−51
HoH2	5.100	−53
ErH2	5.068	−54
TmH2	5.036	−52
YbH2	5.263	−40
LuH2	4.985	−51

---

RHg2In in Fm-3m (No. 225): R = La, Pm, Eu and Yb (±0.05 eV/atom)

LaHg2In: a 7.348 Å; R–Hg distance 3.18 Å; formation energy from the elements -0.576 eV/atom. PmHg2In: a 7.212 Å; R–Hg distance 3.12 Å; formation energy from the elements -0.548 eV/atom. EuHg2In: a 7.335 Å; R–Hg distance 3.18 Å; formation energy from the elements -0.533 eV/atom. YbHg2In: a 7.171 Å; R–Hg distance 3.11 Å; formation energy from the elements -0.498 eV/atom.

---

AHg3 in P6_3/mmc (No. 194): A = La, Ce, Pr, Nd and Sm (±0.05 eV per atom)

{"compound": "LaHg3", "a (Å)": "6.789", "c (Å)": "4.964", "A–Hg distance (Å)": "3.22", "formation energy from the elements (eV per formula unit)": "-2.25"}
{"compound": "CeHg3", "a (Å)": "6.726", "c (Å)": "4.946", "A–Hg distance (Å)": "3.20", "formation energy from the elements (eV per formula unit)": "-2.21"}
{"compound": "PrHg3", "a (Å)": "6.670", "c (Å)": "4.930", "A–Hg distance (Å)": "3.17", "formation energy from the elements (eV per formula unit)": "-2.26"}
{"compound": "NdHg3", "a (Å)": "6.637", "c (Å)": "4.923", "A–Hg distance (Å)": "3.16", "formation energy from the elements (eV per formula unit)": "-2.24"}
{"compound": "SmHg3", "a (Å)": "6.590", "c (Å)": "4.918", "A–Hg distance (Å)": "3.14", "formation energy from the elements (eV per formula unit)": "-2.21"}

* * *

Crystal structure (computed, from a machine-learned potential, ±0.03 eV/atom)

### Ba2S2O3F2
Space group P1 (No. 1), 9 atoms in the conventional cell
Cell: a = 4.525 Å, b = 4.592 Å, c = 7.946 Å, α = 76.62 °, β = 78.28 °, γ = 87.72 °
Ba ×1 at 0.1892 0.1921 0.6838; neighbours 4 F at 2.60–2.71 Å, 3 O at 2.73–2.77 Å

This I know, the world needs your love so.

By Jonathan Billet

Born Alone

                               "Born Alone"

I wasn't born.

I was hatched.

In a mysteriously devious plot.

My father was Richard Burton and my mother was Sophia Lauren.

I was whisked away to a sperm clinic when young.

I am more of an apple computer than corn tiller.

Thoughts don't come to me.

I travel many miles to distant thoughts.

The land of thought is not densely populated.

Hardly ever visited.

But it's a beautiful escape.

White desert sands and coconut trees surround it.

There's always food for thinking. 

The people are like the indigenous people of a Gauguin painting.

Primitively advanced in their culture.

I write poems on my walls in reverence to the greatest artists.

They paint on canvas, apartment walls, halls, and street's stores below me. 

They painted my life for me, one early may day.

By Jonathan Billet's

Morning's Night Light-01/27/2014       

Fishermen On Tuesdays

                          "Fishermen On Tuesdays"

Fish cry wet tears of licorice taffy into a sea of purple tea.

Fishermen come to see if they can catch the silver fish from the freezing sea.

Skies of grays and there is a green thick haze.

It pays to pick up bait on Saturdays.

Fridays are ladies' days when they can tan in the sand.

May is the best month to catch these crying fish.

You wanted a flying sea wish.

You got a fishing pole holder.

Instead of being behind or ahead.

You are there, here, and elsewhere.

On all sounds.

What goes up rebounds.

By Jonathan Billet-


Money Walks As It Talks

                                  "Money Walks As It Talks"

The people walk down the street talking about money to themselves.

Everyone in the world is involved in conversation.

Money talks louder than words in America.

"In the dollar we trust."

Only the rich get justice in America.

Wealth is built on injustice. 

A wise biblical scholar, possibly Maimonides, said,

"The richer you are, the more just you become."

That is why poor people always get the short end of the stick.

My brother is a television re-run.

By Jonathan Billet-01.26.14

3:32 A.M.       

The People In The Green Aprons

"The People In The Green Aprons"

Like gas station attendants of fifty years ago, they fill up your tanks.

They also lubricate your engine and pamper to your every need.

There to make sure you have a pleasant trip and enjoy your stay.

Are coffee beans America's new gasoline?

Starbucks a new model car for the masses?

At such a high price for a caffeine fix?

They'll never out-price the customers with their alluring music and internet hookups.

The baristas are the salt of the earth.

Very professional with a positive attitude towards life.

One never knows when they are happy or sad.

For the most part keeping social activities private.

You are always in for laughs and small talk.

Which is better than the tall talk about nothing at all at many establishments. 

I always go there to see my morning buddies and my favorite baristas.

Only wish I had a triple platinum credit card instead of this lousy debit card.

By Jonathan Billet-

Twenty-Six Days After New Year's-2014-2:00 A.M. 

Sunday, January 25, 2015

Mind Benders

"Mind Benders"

The brain twists and turns.

Up and down.

Upside-down cake and right-side-up world.

Straight and crooked.

Like a Volkswagen's axle.

It teases my brain.

Thoughts cause great pain.

Cars are traveling in the wrong lane.

This is inane.

A feign of the insane?

By Jonathan Billet


Sooner Than You Know

                                "Sooner Than You Know"

It's sooner than you know.

You must die with the world, to grow.

My psychiatrist's psychologists are really so and so.

This, they don't know.

They think their patients have all the time in the world.

They don't live in time.

I traveled to a sage's shrine.

Found the missing time.

It's five here, and nine on the Rhine.

That doesn't mean Rickey ever made it to Hollywood & Vine.

He holds up a sign that was his cameo appearance.

For his miraculous disappearing reappearance.

From the world for a few months.

By Sue Billet alias Jon Billet

Dream's Boats

                                       "Dream's Boats"

I'm in a boat full of dreams.

The world has nowhere to go.

What's it doing to itself?

Getting rid of itself?

Does anybody really care?

It's just not fair.

The time flows like a river.

Sailing in a sea of salt water taffy, without me.

This sea has many themes.

There are reams and reams of paper thoughts in dreams.

The thoughts are absorbed in these dreams.

So are quiet screams.

It's somebody's deluded schemes in their different scenes.

The earth has mystical clouds and skies that give weeping cries. 

If they don't let out cries, life dries and dies.

Up and down the people must go.

As the times continue to flow.

Where does it all go?

To nowhere we know.

By Jonathan Billet-


Kettle Drones

"Kettle Drones"

Flesh burns below hot kettle drones.

Looked like a dog, but it might have been a child baby.

Ordered not to make waves when I told the superior's superior.

Played in a party that got me drunk and forgot about it.

Quit the air force and headed to Oklahoma.

Killed thousands that I never saw.

That's what I was told.

I sent many a drone.

Now I live in a home in Keystone, Oklahoma.

Protected my kids, now I will farm my land.

Like the farmers of Pakistan and Afghanistan.

That is those who are alive.

Cultivating poppies for our soldiers.

By Jonathan Billet


Tuesday, January 20, 2015

I Tear

                             "I Tear"

You make my mind laugh and my eye tear.

Do you think I am weird or queer?

Wish like Superman, I didn't understand love's fear.

You are the dear seer to me.

That's always shown and seen.

I read King Lear once a year.

Leary was weary.

Saw his capsule revolving around the moon.

Is it so far that it's near?

Is there tap water under the tappan zee?

Or just beer?

Love's always here.

By Jon Billet

An Idiot's Song

                                      "An Idiot's Song"

Better go where you come from.

Where we all belong.

Go play your magical song.

It's not writing, but is not wrong.

Go strike a feather in this fair weather.

You're much greater than Heather.

You belong only to yourself.

Not to me.

Were we ever meant to be?

Set my soul free.

Say oui.

By Jonny The B.



The world doesn't really dig me.
There's plenty of room for it in
my heart!

Jon Billet-01/19/2014       

All On Deck

                           "All On Deck"

Of a deck of cards and a friend I'll never be short.

Always stand tall!...       

Writing What I Think

"Writing What I Think"

I don't eat and drink.

I eat what I drink and think.

Your mind's cosmic sun's ray reflects my mind's thoughts.

New writings' day is an old say in a different way.

Imagining a new play coming to Broadway.

Writing as green tea turns into red brandy.

A sea I drink and think in a sink of this tasty brandy.

Beaches that I lay on are sandy.

The poets write their songs by epiphanies in mountain peaks.

A true tune never knows what it seeks.

Only singers can write for an unspoken broken heart.

Inspired by music of an art. 

Traveling boots lost in the time's mimicking rhyme.

By Jon Billet


Aces Always SticK

                                    "Aces Always SticK"

Did my tricks in nineteen hundred forty-six.

Got kicks in fifty-six.

Shortly before 1964.

Whiskey sips in '66.

Pot sticks in 3006.

Ringing singing bell in a seven towards eleven in my mind's heaven.

Or is it hell's bells I hear up that stair?

Makes me break out in goosebumps and my hair stand in the air.

Is life good or just fair.

At you, I try not to stare.

Nothing can compare to your tenderness kisses care.

Not even a lightning storms electric flare.

I just sit on your bottom bare.

Where you see me there.

The stallion to a mare.

A peachy cheeky pear.

Lost in illusion's prayer.

By Jonathan Billet


Lost Shoes

"Lost Shoes"

Abbie wears shades that were stolen from Mickey and lost shoes that belonged to Ricky of the B2.

- "Don't blame us, we'll blame you other corporations included too."

My knapsack is full of clothes, my head is full of ideas, and my stomach is empty, so are my drawers.

I write the trash and recycle it for cash.

Some of my best ideas are caught with butterfly nets in the yellow sun.

A rat jumped.

Pumped in the park until it got dark- then I couldn't see what I was doing.

My diplomas were all smashed in the local dump.

The sun dipped while a pizza pie flipped.

Hold on- I ran out of ideas over the years.

I'd like to take this time to remind corporate America, "A New Day Is Dawning."

By Captain Moonlight Alias Jon Billet        

Concerto In A Minor

             "Concerto In A Minor"

Too many tears that can only be heard by deaf ears.

Open the door and hear the roar.

It's like being so drunk you can't steer.

Seconds, and days, will last for a year, and the years will soon be near.

The bluesy smoked haze will clear.

Dybbuks will disappear in paralyzed fear.

A singer's love songs are a drudgery's peer.

The fans in the musical hall can no longer scream nor hear.

By Jonathan Billet
For Katie Abbot's Birthday-

Revised on 01/12/2014        

Sunday, January 11, 2015

She Cries Real Tears

                            "She Cries Real Tears"

He cries real tears that can be tasted but not heard by deaf ears.

See this sound and you may be able to hear it through your ocean's ear.

Like being drunk on too much beer.

Always the seer without any fear.

What is close by is always far away and never near.

Seconds, minutes, and hours will soon be here.

A clown's love is a drudgery's peer.

Isn't life dear?

Sweetheart, I love to stare at you and jeer.

As a crowd of people stand and cheer.

By Jonathan Billet

For Katie Abbot Birthday That I Wished I Never Missed.



There is a poem stored in my mind when I dream.

When I remember what it is or forget about it-

my abilities to create new ideas will be gone.

All people have the same dream but it is usually concealed.

Released after death sets in.

Your Friend- Jonathan Billet-01.10.2015

War's Score

"War's Score"

I don't want the draft.

I'll tell you why.

It smells like tomorrow's drunken beers.

I'm old and have enough fears.

Like wars' cheers makes me cry tears.

I can see with my eyes, smell with my nose, and listen to my ears hear.

Watching the world wonder in amazement for what was done before.

Would like to know a reality's score.

Forty billion dollars more.

It makes me bang my head against the sky's floor.

Opening up a door.

No more war.

I want to know the why and wherefore.

To it.

Don't want to throw a fit!

Life can be full of thrown up spit.

Like taking the shit.

For Andrea. my guiding star.

Together we will get far away.

On what she has to say.

I'll always listen.

To stay and play the day.

This will always pay.

By Jonathan Billet 01/09/2015

Waiting For The Time To Change

            "Waiting For The Time To Change"

Waiting on the end of a line for the beginning of time.                                         

Eyes are sunning and my nose is running in this deep heat.

It's Mid-July in the middle of winter's snowy sky.

I don't want to die while I am high.

Is this my fate that in my state I have reached death's gate?

Jagger sings Dylan as Dylan plays Jagger and Jimi did Hendrix.

The same way love is never a fix.

Only street lights know when it's time to come and go.

Jon Billet-On A Crystal's B-Day-Around 01.08.2014...       

Laugh's Cracked Star

                  "Laugh's Cracked Star"

You're my angel who never fell nor will you.

Sometimes I feel like a fallen angel.

I'm a shooting star.

A shot star.

You will always go far.

While I drink green tea at a sushi bar.

My future is told in a fortune cookie I was sold.

What a way to be alive.

I should really imbibe on some strong spirits.

Do you have any leftovers for me?

I'm to blind to see and too old to be.

I'll be glad to be at the moment when you set me free.

I'm sorry all I can lend is a deaf ear and bad sight.

You're always right when we fight.

My great wish is to hold you tight.

Won't you fulfill my heart's desire and extinguish my hell's fire?

Of you, I can't get enough to avoid a hell's mire.

That I fell into.

And can't get out of.

All I need is your love.

From the stars, moons, and planets above.

By Jon Billet to A. Dudet - Through All The Years - Great Cheers.        

Sunday, January 4, 2015

The World Is Upside Down

  "The World Is Upside Down"


My mind is in upheaval.

The world is upside down but spins around town.

I watch the world on a Tuesday which will turn into Monday.

If Sunday wasn't called Sunday it might be addressed to as Saturday.

Four o'clock is seven in heaven.

Yellow is blue and green orange.

God sees all colors but hears none.

To some humans aren't human.

Like the animals.

Deaf ears hear differences in sound.

Like humans and dogs hear and sound differently.

I can see through my mind's fifty-fifty vision.

But I can see only through my own eyes.

I'm called different because I don't see the same as other folks.

I was misdiagnosed when a child with autistic hyperactivity.

This wasn't the real case.

But whose is?

By Jonathan Billet B 4 New Year's Eve-2014

To Andrea: Whose Life I Love More Than Mine.         

Saturday, January 3, 2015

Dark Matter Particles

"Dark Matter Particles"

Does dark matter make any difference to the world?

All and none.

But they could chill the sun.

You romp and stomp.

A romper stomping dance in the sun's cloud.

Except when it thunders and gets too loud.

Then that cloud will burst and it will begin to rain.

Giving the planet and my skin a good soaking.

Fires are always smoking.

Not poking a joke.

While listening to folk.

Played without the sky's lightning's electricity.

A powerful velocity.

The world will save me.

Stick around and see.

Unless I fall from a tree prematurely.

Jon Billet- 01.03.2015

Echo's Canyon

"Echo's Canyon"

My footsteps echo in the park.

A voice I hear is moving through the dark.

I'm waiting for the Ark.

I write for myself alone in an empty house.

I'm invisible to a tree and dogs can barely see me. 

Want to swim in the sea of orange tea.

That will set the human race free.

We really all do exist in a box.

The box has plenty of locks.

Like my floor door.

Nobody will share with me what's in store.

The creator has an invention kit.

Like a front door's mail slit.

Wishing to hum songs to it.

It won't take long to write these songs.

The ideas they sell strike me as dumb.

Good while on Scotch and Rum.

But they take a mighty sum.

Except to a drunken wandering bum such as myself.

All alone by myself in one of the house's rooms.

Watching Jupiter's jumping moons.

While eating from utensil's pencils, called ice-cream spoons.

Made especially for buffoons.

Watch out for passing typhoons.

By Captain Stardust alias Captain Moonlight or J. Billet's.

To Andy Dudettes.